There’s a big debate in the guitar world over nitro and poly finishes and which are the best. In this article I’ll be comparing nitrocellulose, polyurethane and polyester finishes and discussing the pros and cons of each type.
The Quick Answer
Polyurethane guitar finishes are more durable and less susceptible to fading, chips and scratches compared to nitrocellulose finishes. Nitro finishes are typically seen on older or high-end guitars. Poly finishes are more common because they are cheaper and easier to apply and better for the environment.

Nitrocellulose Finishes
Nitrocellulose are predominantly used in high-end guitars, however are less commonly used today compared to in the ’50s and ’60s where both Fender and Gibson utilised them. Currently, Gibson still use nitrocellulose gloss and satin finishes for both the necks and bodies on most of their guitars, whilst Fender typically only use them on custom shop models.
Nitro finishes are more time-consuming and labour intensive to apply. The lacquer is compromised of nitrocellulose and solvents which ensures it is the appropriate consistency to spray onto the wood. The finish is applied in multiple layers over several days. Once dry, it is buffed to a gloss or satin finish.
The nitro finish is slightly porous compared to poly finishes, which means it’s softer. This makes it easier to damage but also easier to repair. Some players are a big fan of the relic finishes which have an aged look due to the yellowing and cracks that appear over time in the nitrocellulose lacquer.
Nitro finishes are rarer today due to both the laborious application process and safety issues. Nitrocellulose is a high-VOC which means its use is strictly regulated as it poses a risk to the environment and manufacturing personnel.
- Ideal if you want a “relic” look
- Easier to repair if damaged
- Easy to chip and scratch
- Harder to apply
Poly Finishes
There are two types of “poly” finishes: polyurethane and polyester. Compared to nitro finishes, both types of poly finishes are much easier to apply and are classified as low-VOC making them much more common on modern guitars. Unlike nitro finishes which need layering, poly finishes can be applied in a single thicker layer which is much faster and better suited to mass production.
One significant advantage of poly finishes is their durability. The finish is very thick and hard, meaning it will not damage as easily and don’t fade as much over time. This also means that it is not possible to achieve a true relic effect with a poly finish.
Now back to the two types of poly finishes: urethane and ester.
Polyurethane finishes are seen on more premium guitars and are used on most American Fender models today. On more affordable guitars it’s likely you’ll find a polyester finish, for example of most Mexican Fender guitars.
Polyurethane finishes are softer and thinner which to some players feels nicer, but they are also softer than polyester finishes which are less susceptible to dings and scratches.
- Not prone to fading
- Unlikely to cause scratches and chips
- Hard to repair if damaged
- Can feel “plasticy” if the finish is very thick

Does the Finish Affect the Tone?
Nitrocellulose finishes are thinner and softer than poly finishes which means nitro finishes are often referred to as more “breathable”. Some players believe that nitro finishes sound more resonant and have better sustain compared to poly-finishes, however it is very hard to notice the difference.
In reality, the difference is so negligible that the vast majority of players will never be able to hear it.
Pasted in at this point: numbers from a calculation
=====
# Mixtures of solids and their lowest-energy products at 0 K (calculated)

2 P2S3 + 3 Ti ⟶ 4 P + 3 TiS2   -10.63 ± 0.4 eV
Pr2Te3 + 2 La ⟶ Pr + 2 LaTe + PrTe   -1.90 ± 0.3 eV
3 Hg2Cl2 + 2 AuCl3 ⟶ 2 Au + 6 HgCl2   -3.62 ± 0.4 eV
PuS2 + 2 Ca ⟶ Pu + 2 CaS   -4.44 ± 0.4 eV
CaTe + PtTe2: no products of lower energy found
GdBr3 + W: no products of lower energy found
Ho2Te3 + HfTe2: no products of lower energy found
Rh2Se3 + MnSe: no products of lower energy found
CF4 + YF3: no products of lower energy found
3 Ag2Te + 2 Nd ⟶ 6 Ag + Nd2Te3   -7.59 ± 0.4 eV

* * *

La2Se3 + Er2Se3: no products of lower energy found

TiBr4 + SmBr3: no products of lower energy found

MoCl6 + 6 Tl -> Mo + 6 TlCl
Formation energies (kcal/mol): MoCl6 -124.85; Tl 0.00; Mo 0.00; TlCl -48.40.
ΔE = 1×(0.00) + 6×(-48.40) − 1×(-124.85) − 6×(0.00) ≈ -166 ± 6 kcal/mol

* * *

SnCl4 + 2 Ba → Sn + 2 BaCl2
Formation energies (kJ/mol): SnCl4 -547; Ba 0; Sn 0; BaCl2 -865.
ΔE = 1×(0) + 2×(-865) − 1×(-547) − 2×(0) = -1183 ± 13 kJ/mol

HfS2 + In2S3: no products of lower energy found

3 GeF4 + 4 Eu → 3 Ge + 4 EuF3
Formation energies (kJ/mol): GeF4 -1236.2; Eu 0.0; Ge 0.0; EuF3 -1608.7.
ΔE = 3×(0.0) + 4×(-1608.7) − 3×(-1236.2) − 4×(0.0) ≈ -2726 ± 40 kJ/mol

CdBr2 + RuBr3: no products of lower energy found

AgI + TaI5: no products of lower energy found

HoN + CrN: no products of lower energy found

HfO2 + Rb: no products of lower energy found

Ag2S + IrS2: no products of lower energy found

* * *

3 Nb2O5 + 9 MnO → 2 Mn4Nb2O9 + MnNb2O6
Formation energies (kcal/mol): Nb2O5 -458.6; MnO -94.2; Mn4Nb2O9 -864.8; MnNb2O6 -572.0.
ΔE = 2×(-864.8) + 1×(-572.0) − 3×(-458.6) − 9×(-94.2) ≈ -78 ± 15 kcal/mol

3 IrSe2 + 7 Al → 3 IrAl + 2 Al2Se3
Formation energies (kcal/mol): IrSe2 -26.8; Al 0.0; IrAl -43.8; Al2Se3 -121.5.
ΔE = 3×(-43.8) + 2×(-121.5) − 3×(-26.8) − 7×(0.0) ≈ -294 ± 14 kcal/mol

9 NiS + 6 In → In2S3 + Ni3S2 + 2 Ni3In2S2
Formation energies (kcal/mol): NiS -21.95; In 0.00; In2S3 -85.50; Ni3S2 -53.26; Ni3In2S2 -85.12.
ΔE = 1×(-85.50) + 1×(-53.26) + 2×(-85.12) − 9×(-21.95) − 6×(0.00) ≈ -111 ± 19 kcal/mol

Y2O3 + Tb2O3: no products of lower energy found

CsCl + W: no products of lower energy found

3 CuBr2 + 2 La → 3 Cu + 2 LaBr3
Formation energies (kcal/mol): CuBr2 -30; La 0; Cu 0; LaBr3 -212.
ΔE = 3×(0) + 2×(-212) − 3×(-30) − 2×(0) = -334 ± 5 kcal/mol

PbBr2 + TmBr3: no products of lower energy found

Ga2S3 + FeS → Ga2FeS4
Formation energies (kcal/mol): Ga2S3 -100; FeS -21; Ga2FeS4 -125.
ΔE = 1×(-125) − 1×(-100) − 1×(-21) = -4 ± 4 kcal/mol

-----

Relaxed crystal structure (calculated, ±0.9 kcal/mol per atom)

Rb2ThF6
Space group P-62m (No. 189), 9 atoms in the conventional cell
Cell: a = 6.795 Å, c = 3.811 Å
Rb ×2 at 0.3333 0.6667 0.0000; neighbours 9 F at 2.73–2.96 Å
Th ×1 at 0.0000 0.0000 0.5000; neighbours 9 F at 2.28–2.42 Å
F ×3 at 0.0000 0.2200 0.0000; neighbours 2 Th at 2.42 Å, 2 Rb at 2.73 Å
F ×3 at 0.6649 0.0000 0.5000; neighbours 1 Th at 2.28 Å, 4 Rb at 2.96 Å
Volume 152.4 Å³ per formula unit, formation energy −801 kcal/mol

-----

## Crystal structures (calculated, ±0.05 eV per atom)

CuMoO4
Space group P1 (No. 1), 6 atoms in the conventional cell
Cell: a = 3.807 Å, b = 3.944 Å, c = 5.523 Å, α = 109.11 °, β = 108.76 °, γ = 90.08 °
Cu ×1 at 0.4615 0.5107 0.9627; neighbours 5 O at 1.94–2.16 Å
Mo ×1 at 0.7846 0.1810 0.4941; neighbours 6 O at 1.73–2.22 Å
O ×1 at 0.9215 0.4580 0.8825; neighbours 2 Cu at 1.94–1.95 Å, 1 Mo at 1.95 Å
=====
Back to the page.
The conception that poly finishes sound “bad” because they aren’t as porous comes from their initial release where they were typically applied too thickly. Nowadays, the poly finishes are applied more carefully particularly on higher-end guitars which means they are far from inferior tonally compared to nitro finishes.
Check out this blindfold challenge on the Andertons YouTube channel to hear some Strats with polyurethane and nitrocellulose finishes being compared. If you want to take part in the challenge, then start the video at 1:23.
Look and Feel
Some players criticise poly finishes for feeling “plasticy” because they are applied in a thicker layer. However, both nitro and poly finishes are in fact plastic. It is usually only on cheaper guitars where you’ll notice the difference in feel between the finishes and this is typically a result of the overall manufacturing quality compared to the finish type being used.
Poly finishes are slightly glossier than nitro finishes and will retain this glossiness for longer compared nitro finishes which are more prone to fading. Aside from this, poly finishes are less likely to get scratched and chipped.
However, if you are looking for a relic finish, then you’ll want a nitrocellulose lacquer as the “aged” look is impossible to pull off to the same effect with a poly finish.
Which Guitars Use Poly and Nitro Finishes?
Polyester Finish
- Fender Mexican
Polyurethane Finish
- Fender American
- Squier
Nitrocellulose Finish
- Gibson
Polymorphs of Fe3O5F (computed, from a machine-learned potential, ±6 kJ/mol)

a) P-1, 90.4 Å³ per formula unit, relative energy 21.4 kJ/mol; a = 4.584 Å, b = 5.360 Å, c = 7.415 Å, α = 83.7 °, β = 87.6 °, γ = 87.9 °
   Fe: 4 to 6 O at 1.79–2.13 Å, 0 to 2 F at 1.99–2.06 Å
   O: 3 Fe at 1.79–2.13 Å
   F: 3 Fe at 1.99–2.06 Å

b) P2/m, 89.3 Å³ per formula unit, relative energy 0.0 kJ/mol; a = 4.552 Å, b = 2.883 Å, c = 13.627 Å, β = 92.3 °
   Fe: 4 to 6 O at 1.87–1.99 Å, 0 to 2 F at 2.03–2.15 Å
   O: 3 Fe at 1.87–1.99 Å
   F: 3 Fe at 2.03–2.15 Å

c) P1, 90.0 Å³ per formula unit, relative energy 17.5 kJ/mol; a = 4.523 Å, b = 5.425 Å, c = 7.376 Å, α = 95.8 °, β = 90.0 °, γ = 90.7 °
   Fe: 5 O at 1.80–2.06 Å, 1 F at 1.98–2.07 Å
   O: 3 Fe at 1.80–2.06 Å
   F: 3 Fe at 1.98–2.07 Å

d) Pmn2_1, 89.5 Å³ per formula unit, relative energy 0.2 kJ/mol; a = 2.884 Å, b = 4.548 Å, c = 13.643 Å
   Fe: 4 to 6 O at 1.87–1.99 Å, 0 to 2 F at 2.03–2.16 Å
   O: 3 Fe at 1.87–1.99 Å
   F: 3 Fe at 2.03–2.16 Å

e) Pm, 91.1 Å³ per formula unit, relative energy 3.2 kJ/mol; a = 6.534 Å, b = 2.847 Å, c = 10.321 Å, β = 108.3 °
   Fe: 4 to 6 O at 1.85–2.07 Å, 0 to 2 F at 2.00–2.15 Å
   O: 3 Fe at 1.85–2.07 Å
   F: 3 Fe at 2.00–2.15 Å

f) Cm, 90.5 Å³ per formula unit, relative energy 10.4 kJ/mol; a = 6.620 Å, b = 6.292 Å, c = 8.692 Å, β = 90.4 °
   Fe: 4 to 6 O at 1.75–2.11 Å, 0 to 2 F at 1.98–2.17 Å
   O: 3 Fe at 1.75–2.11 Å
   F: 3 Fe at 1.98–2.17 Å


Polymorphs of Li2FeF4 (±7 meV/atom)

a) Pbam, 73.6 Å³ per formula unit, energy above the lowest 0 meV/atom; a = 4.952 Å, b = 9.427 Å, c = 3.155 Å
   Li: 4 F at 1.86–1.93 Å
   Fe: 6 F at 1.97–2.12 Å
   F: 2 Li at 1.86–1.93 Å, 1 to 2 Fe at 1.97–2.12 Å

b) I4_1/amd, 73.5 Å³ per formula unit, energy above the lowest 11 meV/atom; a = 11.986 Å, c = 8.190 Å
   Li: 4 to 6 F at 1.84–2.33 Å
   Fe: 6 F at 1.91–2.19 Å
   F: 2 to 3 Li at 1.84–2.33 Å, 1 to 3 Fe at 1.91–2.19 Å

c) Pna2_1, 74.1 Å³ per formula unit, energy above the lowest 50 meV/atom; a = 9.610 Å, b = 7.214 Å, c = 8.556 Å
   Li: 4 F at 1.78–2.01 Å
   Fe: 6 F at 1.95–2.28 Å
   F: 2 Li at 1.78–2.01 Å, 1 to 2 Fe at 1.95–2.28 Å

d) R-3, 80.6 Å³ per formula unit, energy above the lowest 38 meV/atom; a = 13.769 Å, c = 8.834 Å
   Li: 4 to 6 F at 1.82–2.25 Å
   Fe: 6 F at 1.93–2.19 Å
   F: 2 to 3 Li at 1.82–2.25 Å, 1 to 2 Fe at 1.93–2.19 Å


Polymorphs of FeSO4F

1) P-1, 82.9 Å³ per formula unit, relative energy 2 meV/atom
   Fe: 2 F at 1.92 Å, 4 O at 1.98 Å
   Fe: 2 F at 1.92 Å, 4 O at 1.99 Å
   S: 4 O at 1.46 Å
   O: 1 S at 1.46 Å, 1 Fe at 1.98 Å
   O: 1 S at 1.47 Å, 1 Fe at 1.99 Å
   O: 1 S at 1.46 Å, 1 Fe at 1.99 Å
   O: 1 S at 1.47 Å, 1 Fe at 1.99 Å
   F: 2 Fe at 1.92 Å

2) C2/c, 80.7 Å³ per formula unit, relative energy 0 meV/atom
   Fe: 2 F at 1.92 Å, 4 O at 1.98 Å
   S: 4 O at 1.46 Å
   O: 1 S at 1.47 Å, 1 Fe at 1.98 Å
   O: 1 S at 1.46 Å, 1 Fe at 1.98 Å
   F: 2 Fe at 1.92 Å


Crystal structures (±0.05 eV/atom)

Li3FeF6
Space group P-31c (No. 163), 20 atoms in the conventional cell
Cell: a = 5.020 Å, c = 9.143 Å
Li ×4 at 0.6667 0.3333 0.4566; neighbours 6 F at 1.91–2.13 Å
Li ×2 at 0.6667 0.3333 0.7500; neighbours 6 F at 2.03 Å
Fe ×2 at 0.0000 0.0000 0.5000; neighbours 6 F at 1.93 Å
F ×12 at 0.3108 0.9719 0.3880; neighbours 3 Li at 1.91–2.13 Å, 1 Fe at 1.93 Å
Volume 99.8 Å³ per formula unit, formation energy -2.947 eV/atom

---

KAgC2
Space group P4/mmm (No. 123), 4 atoms in the conventional cell
Cell: a = 4.209 Å, c = 5.324 Å
(end of the data)
- PRS Core
In the market for a new guitar? I’ve written a complete buyer’s guide for electric guitars which takes you through all the things you need to consider and a step-by-step method to narrowing down your selection and choosing the best option. Here is a link to the article.